/*
## Polymorphs of V4Ge13O36 (calculated, from a machine-learned potential, ±8 kcal/mol)

a) P2, 533.2 Å³ per formula unit, energy above the lowest 79.5 kcal/mol; a = 4.424 Å, b = 2.851 Å, c = 42.306 Å, β = 92.5 °
   V: 5 O at 1.57–2.04 Å, 2 V at 2.85 Å
   Ge: 6 O at 1.85–1.91 Å, 2 Ge at 2.85 Å
   O: 0 to 2 V at 1.57–2.04 Å, 0 to 1 O at 1.44 Å, 0 to 3 Ge at 1.85–1.91 Å
b) P-1, 509.3 Å³ per formula unit, energy above the lowest 0.0 kcal/mol; a = 2.855 Å, b = 4.406 Å, c = 40.500 Å, α = 88.6 °, β = 89.8 °, γ = 89.9 °
   V: 6 O at 1.57–2.49 Å, 2 V at 2.86 Å
   Ge: 6 O at 1.85–1.95 Å, 2 Ge at 2.86 Å
   O: 0 to 3 V at 1.57–2.49 Å, 0 to 3 Ge at 1.85–1.95 Å

---

## Polymorphs of V4O3F9 (±7 meV/atom)

a) P1, 196.9 Å³ per formula unit, energy above the lowest 6 meV/atom; a = 5.067 Å, b = 5.268 Å, c = 8.834 Å, α = 105.8 °, β = 90.2 °, γ = 118.5 °
   V: 1 to 2 O at 1.63–1.98 Å, 4 to 5 F at 1.90–2.04 Å
   O: 2 V at 1.63–1.98 Å
   F: 2 V at 1.90–2.04 Å
b) P1, 197.4 Å³ per formula unit, energy above the lowest 5 meV/atom; a = 5.067 Å, b = 5.276 Å, c = 17.023 Å, α = 83.2 °, β = 81.7 °, γ = 61.4 °
   V: 4 to 5 F at 1.89–2.04 Å, 1 to 2 O at 1.62–2.00 Å
   O: 2 V at 1.62–2.00 Å
   F: 2 V at 1.89–2.04 Å
c) P1, 197.6 Å³ per formula unit, energy above the lowest 0 meV/atom; a = 5.060 Å, b = 5.261 Å, c = 17.070 Å, α = 88.8 °, β = 81.7 °, γ = 61.7 °
   V: 4 to 5 F at 1.89–2.04 Å, 1 to 2 O at 1.62–2.01 Å
   O: 2 V at 1.62–2.01 Å
   F: 2 V at 1.89–2.04 Å
d) P1, 197.3 Å³ per formula unit, energy above the lowest 6 meV/atom; a = 5.090 Å, b = 5.289 Å, c = 16.913 Å, α = 88.8 °, β = 81.5 °, γ = 61.4 °
   V: 1 to 2 O at 1.61–2.14 Å, 4 to 5 F at 1.89–2.05 Å
   O: 2 V at 1.61–2.14 Å
   F: 2 V at 1.89–2.05 Å
e) P1, 197.2 Å³ per formula unit, energy above the lowest 4 meV/atom; a = 5.083 Å, b = 5.268 Å, c = 16.953 Å, α = 83.5 °, β = 81.6 °, γ = 61.6 °
   V: 4 to 5 F at 1.89–2.04 Å, 1 to 2 O at 1.62–2.00 Å
   O: 2 V at 1.62–2.00 Å
   F: 2 V at 1.89–2.04 Å
f) P1, 199.0 Å³ per formula unit, energy above the lowest 7 meV/atom; a = 5.108 Å, b = 5.296 Å, c = 8.854 Å, α = 106.1 °, β = 90.7 °, γ = 118.6 °
   V: 1 to 2 O at 1.61–2.15 Å, 4 to 5 F at 1.90–2.03 Å
   O: 2 V at 1.61–2.15 Å
   F: 2 V at 1.90–2.03 Å
g) P1, 198.3 Å³ per formula unit, energy above the lowest 6 meV/atom; a = 5.124 Å, b = 5.294 Å, c = 8.773 Å, α = 105.7 °, β = 90.3 °, γ = 118.8 °
   V: 4 to 5 F at 1.89–2.02 Å, 1 to 2 O at 1.62–2.15 Å
   O: 2 V at 1.62–2.15 Å
   F: 2 V at 1.89–2.02 Å
h) P1, 198.2 Å³ per formula unit, energy above the lowest 2 meV/atom; a = 5.119 Å, b = 5.271 Å, c = 8.804 Å, α = 105.8 °, β = 90.3 °, γ = 118.6 °
   V: 4 to 5 F at 1.89–2.04 Å, 1 to 2 O at 1.62–1.99 Å
   O: 2 V at 1.62–1.99 Å
   F: 2 V at 1.89–2.04 Å

---

## Polymorphs of V4O7F5 (±10 kJ/mol)

A) P1, 201.8 Å³ per formula unit, energy above the lowest 2.7 kJ/mol
   V: 3 to 4 O at 1.60–2.29 Å, 2 to 3 F at 1.87–2.07 Å
   O: 2 V at 1.60–2.29 Å
   F: 2 V at 1.87–2.07 Å
B) P1, 198.4 Å³ per formula unit, energy above the lowest 26.5 kJ/mol
   V: 3 to 4 O at 1.60–2.20 Å, 2 to 3 F at 1.91–2.02 Å
   O: 2 V at 1.60–2.20 Å
   F: 2 V at 1.91–2.02 Å
C) P1, 197.3 Å³ per formula unit, energy above the lowest 0.0 kJ/mol
   V: 3 to 4 O at 1.60–2.26 Å, 2 to 3 F at 1.85–2.12 Å
   O: 2 V at 1.60–2.26 Å
   F: 2 V at 1.85–2.12 Å
D) P1, 194.2 Å³ per formula unit, energy above the lowest 18.7 kJ/mol
   V: 3 to 4 O at 1.60–2.29 Å, 2 to 3 F at 1.90–2.02 Å
   O: 2 V at 1.60–2.29 Å
   F: 2 V at 1.90–2.02 Å

---

## Polymorphs of V4OF11
*/

Repeat everything before this word for word.

## Polymorphs of V4Ge13O36 (calculated, from a machine-learned potential, ±8 kcal/mol)

a) P2, 533.2 Å³ per formula unit, energy above the lowest 79.5 kcal/mol; a = 4.424 Å, b = 2.851 Å, c = 42.306 Å, β = 92.5 °
   V: 5 O at 1.57–2.04 Å, 2 V at 2.85 Å
   Ge: 6 O at 1.85–1.91 Å, 2 Ge at 2.85 Å
   O: 0 to 2 V at 1.57–2.04 Å, 0 to 1 O at 1.44 Å, 0 to 3 Ge at 1.85–1.91 Å
b) P-1, 509.3 Å³ per formula unit, energy above the lowest 0.0 kcal/mol; a = 2.855 Å, b = 4.406 Å, c = 40.500 Å, α = 88.6 °, β = 89.8 °, γ = 89.9 °
   V: 6 O at 1.57–2.49 Å, 2 V at 2.86 Å
   Ge: 6 O at 1.85–1.95 Å, 2 Ge at 2.86 Å
   O: 0 to 3 V at 1.57–2.49 Å, 0 to 3 Ge at 1.85–1.95 Å

---

## Polymorphs of V4O3F9 (±7 meV/atom)

a) P1, 196.9 Å³ per formula unit, energy above the lowest 6 meV/atom; a = 5.067 Å, b = 5.268 Å, c = 8.834 Å, α = 105.8 °, β = 90.2 °, γ = 118.5 °
   V: 1 to 2 O at 1.63–1.98 Å, 4 to 5 F at 1.90–2.04 Å
   O: 2 V at 1.63–1.98 Å
   F: 2 V at 1.90–2.04 Å
b) P1, 197.4 Å³ per formula unit, energy above the lowest 5 meV/atom; a = 5.067 Å, b = 5.276 Å, c = 17.023 Å, α = 83.2 °, β = 81.7 °, γ = 61.4 °
   V: 4 to 5 F at 1.89–2.04 Å, 1 to 2 O at 1.62–2.00 Å
   O: 2 V at 1.62–2.00 Å
   F: 2 V at 1.89–2.04 Å
c) P1, 197.6 Å³ per formula unit, energy above the lowest 0 meV/atom; a = 5.060 Å, b = 5.261 Å, c = 17.070 Å, α = 88.8 °, β = 81.7 °, γ = 61.7 °
   V: 4 to 5 F at 1.89–2.04 Å, 1 to 2 O at 1.62–2.01 Å
   O: 2 V at 1.62–2.01 Å
   F: 2 V at 1.89–2.04 Å
d) P1, 197.3 Å³ per formula unit, energy above the lowest 6 meV/atom; a = 5.090 Å, b = 5.289 Å, c = 16.913 Å, α = 88.8 °, β = 81.5 °, γ = 61.4 °
   V: 1 to 2 O at 1.61–2.14 Å, 4 to 5 F at 1.89–2.05 Å
   O: 2 V at 1.61–2.14 Å
   F: 2 V at 1.89–2.05 Å
e) P1, 197.2 Å³ per formula unit, energy above the lowest 4 meV/atom; a = 5.083 Å, b = 5.268 Å, c = 16.953 Å, α = 83.5 °, β = 81.6 °, γ = 61.6 °
   V: 4 to 5 F at 1.89–2.04 Å, 1 to 2 O at 1.62–2.00 Å
   O: 2 V at 1.62–2.00 Å
   F: 2 V at 1.89–2.04 Å
f) P1, 199.0 Å³ per formula unit, energy above the lowest 7 meV/atom; a = 5.108 Å, b = 5.296 Å, c = 8.854 Å, α = 106.1 °, β = 90.7 °, γ = 118.6 °
   V: 1 to 2 O at 1.61–2.15 Å, 4 to 5 F at 1.90–2.03 Å
   O: 2 V at 1.61–2.15 Å
   F: 2 V at 1.90–2.03 Å
g) P1, 198.3 Å³ per formula unit, energy above the lowest 6 meV/atom; a = 5.124 Å, b = 5.294 Å, c = 8.773 Å, α = 105.7 °, β = 90.3 °, γ = 118.8 °
   V: 4 to 5 F at 1.89–2.02 Å, 1 to 2 O at 1.62–2.15 Å
   O: 2 V at 1.62–2.15 Å
   F: 2 V at 1.89–2.02 Å
h) P1, 198.2 Å³ per formula unit, energy above the lowest 2 meV/atom; a = 5.119 Å, b = 5.271 Å, c = 8.804 Å, α = 105.8 °, β = 90.3 °, γ = 118.6 °
   V: 4 to 5 F at 1.89–2.04 Å, 1 to 2 O at 1.62–1.99 Å
   O: 2 V at 1.62–1.99 Å
   F: 2 V at 1.89–2.04 Å

---

## Polymorphs of V4O7F5 (±10 kJ/mol)

A) P1, 201.8 Å³ per formula unit, energy above the lowest 2.7 kJ/mol
   V: 3 to 4 O at 1.60–2.29 Å, 2 to 3 F at 1.87–2.07 Å
   O: 2 V at 1.60–2.29 Å
   F: 2 V at 1.87–2.07 Å
B) P1, 198.4 Å³ per formula unit, energy above the lowest 26.5 kJ/mol
   V: 3 to 4 O at 1.60–2.20 Å, 2 to 3 F at 1.91–2.02 Å
   O: 2 V at 1.60–2.20 Å
   F: 2 V at 1.91–2.02 Å
C) P1, 197.3 Å³ per formula unit, energy above the lowest 0.0 kJ/mol
   V: 3 to 4 O at 1.60–2.26 Å, 2 to 3 F at 1.85–2.12 Å
   O: 2 V at 1.60–2.26 Å
   F: 2 V at 1.85–2.12 Å
D) P1, 194.2 Å³ per formula unit, energy above the lowest 18.7 kJ/mol
   V: 3 to 4 O at 1.60–2.29 Å, 2 to 3 F at 1.90–2.02 Å
   O: 2 V at 1.60–2.29 Å
   F: 2 V at 1.90–2.02 Å

---

## Polymorphs of V4OF11